Wednesday, January 26, 2011


Slumped against one side of my office doorway, he said I should come outside. There was something he wanted to show me. It was one of those days that required a winter coat and sunglasses. I grabbed both and met his stride down hallway, out the door. Even a short walk with the guys I work with is accompanied by an easy, joking conversation.

As we stepped outside I wheeled around toward the Turbine Hall of the power plant. Bryan veered the other direction. He motioned me to follow and stopped by the driver's side of my car.

Walking by a little bit ago he noticed the front wheel on my car was cracked. I was a little stunned. Stunned enough I couldn't really speak so the easy conversation fell to him entirely.

<<<
Effects of one substituent, computed (isolated molecules, 298.15 K, ±2 kJ/mol):

**Bond dissociation enthalpy**

substituent,molecule,product,bond dissociation enthalpy (kJ/mol)
fluoro,CC(C)(C)c1cccc(OCF)c1,CC(C)(C)c1c[c]ccc1 + [O]CF,412
bromo,CC(C)(C)c1cccc(OCBr)c1,CC(C)(C)c1c[c]ccc1 + [O]CBr,420
methoxy,COCOc1cccc(C(C)(C)C)c1,COC[O] + CC(C)(C)c1c[c]ccc1,421
dimethylamino,CN(C)COc1cccc(C(C)(C)C)c1,CN(C)C[O] + CC(C)(C)c1c[c]ccc1,423
amino,CC(C)(C)c1cccc(OCN)c1,CC(C)(C)c1c[c]ccc1 + NC[O],423
cyclopropyl,CC(C)(C)c1cccc(OCC2CC2)c1,CC(C)(C)c1c[c]ccc1 + [O]CC1CC1,424
acetyl,CC(=O)COc1cccc(C(C)(C)C)c1,CC(=O)C[O] + CC(C)(C)c1c[c]ccc1,425
H,COc1cccc(C(C)(C)C)c1,C[O] + CC(C)(C)c1c[c]ccc1,425
carboxy,CC(C)(C)c1cccc(OCC(=O)O)c1,CC(C)(C)c1c[c]ccc1 + [O]CC(=O)O,425
nitro,CC(C)(C)c1cccc(OC[N+](=O)[O-])c1,CC(C)(C)c1c[c]ccc1 + [O]C[N+](=O)[O-],425
formyl,CC(C)(C)c1cccc(OCC=O)c1,CC(C)(C)c1c[c]ccc1 + [O]CC=O,425
isopropyl,CC(C)COc1cccc(C(C)(C)C)c1,CC(C)C[O] + CC(C)(C)c1c[c]ccc1,426
trifluoromethyl,CC(C)(C)c1cccc(OCC(F)(F)F)c1,CC(C)(C)c1c[c]ccc1 + [O]CC(F)(F)F,426
vinyl,C=CCOc1cccc(C(C)(C)C)c1,C=CC[O] + CC(C)(C)c1c[c]ccc1,426
methyl,CCOc1cccc(C(C)(C)C)c1,CC[O] + CC(C)(C)c1c[c]ccc1,426
aminomethyl,CC(C)(C)c1cccc(OCCN)c1,CC(C)(C)c1c[c]ccc1 + NCC[O],427
ethynyl,C#CCOc1cccc(C(C)(C)C)c1,C#CC[O] + CC(C)(C)c1c[c]ccc1,427
phenyl,CC(C)(C)c1cccc(OCc2ccccc2)c1,CC(C)(C)c1c[c]ccc1 + [O]Cc1ccccc1,429
methylsulfonyl,CC(C)(C)c1cccc(OCS(C)(=O)=O)c1,CC(C)(C)c1c[c]ccc1 + CS(=O)(=O)C[O],430
acetamido,CC(=O)NCOc1cccc(C(C)(C)C)c1,CC(=O)NC[O] + CC(C)(C)c1c[c]ccc1,431

**Loss of hydrogen from the alcohol**

substituent,molecule,product,reaction enthalpy (kJ/mol)
dimethylamino,CN(C)C(O)CC(F)(F)F,CN(C)C(=O)CC(F)(F)F + [H][H],15
hydroxy,OC(O)CC(F)(F)F,O=C(O)CC(F)(F)F + [H][H],17
methylthio,CSC(O)CC(F)(F)F,CSC(=O)CC(F)(F)F + [H][H],39
ethyl,CCC(O)CC(F)(F)F,CCC(=O)CC(F)(F)F + [H][H],70
aminomethyl,NCC(O)CC(F)(F)F,NCC(=O)CC(F)(F)F + [H][H],79
propargyl,C#CCC(O)CC(F)(F)F,C#CCC(=O)CC(F)(F)F + [H][H],81
H,OCCC(F)(F)F,O=CCC(F)(F)F + [H][H],85
methylsulfonyl,CS(=O)(=O)C(O)CC(F)(F)F,CS(=O)(=O)C(=O)CC(F)(F)F + [H][H],99
>>>

Call Olston's Body Shop, he advised. They might have a used wheel. It's about a 15-minute job to mount and balance it on the car. Don't let them charge more than $200.

He popped the hood of my trunk. Started the forward motion without formally offering to mount my spare on the vehicle. Bad idea to be driving down the Interstate at 70mph to work everyday on a front wheel that isn't properly affixed.

Ten minutes later the spare was mounted and the cracked rim was in the trunk of my car. I had a series of short phone conversations with Olston's. They located a used part. It's on order. My car (affectionately referred to as Lola) has a 15-min appointment on Friday to have the used wheel mounted and balanced.

I'm bad about accepting help often times. And I'm painfully embarrassed to admit sometimes I require such help. While I couldn't and wouldn't have set up a situation like this it was nice to sense the way that people look out after me.

He stood up from the side of my car, dusted off the snowmelt from his knees. Sighed and smiled confidently at me with that "We gotcha" sentiment. It made me feel not so all alone.
Recent Misread: Journal Star Headline "Nebraska Women Suffering From A Case Of The Cold" I thought would address the emotional squish from this brutal winter. Instead it's an article about women's basketball.
New Word I Found: Discomposure
Recent Goodness: I was standing in the aisles of the grocery store. Somebody started singing MacK The Knife. It smeared a smile across my face in remembrance of my grandpa mac.


B said...

Midwesterners are the best, aren't they? Wonderful story ... and I hope the car is all better soon.

Melissa said...

Unrelated to the article above, simulation data:
Distorted molecules, calculated positions (Å) and forces (eV/Å, ±0.009). Atoms in the order of the SMILES, hydrogens last

## O=C[C@H](/C=C\[N+](=O)[O-])c1ccco1

Energy above the relaxed shape: 0.458 eV

20
positions, forces
O 1.550 -2.820 -0.714 -0.560 2.404 -1.201
C 1.316 -1.681 -1.146 0.590 -1.722 1.487
C 0.897 -0.506 -0.215 -1.005 -2.345 -0.640
C 0.685 -1.003 1.197 0.019 0.748 0.629
C 0.726 -0.255 2.332 -0.159 -2.392 -1.975
N 1.081 1.111 2.365 0.007 0.261 3.173
O 1.371 1.735 1.389 0.279 0.735 -1.885
O 1.107 1.582 3.518 -0.100 -0.101 -0.516
C -0.325 0.091 -0.799 -0.928 0.200 0.153
C -0.666 1.376 -1.116 1.761 -0.584 0.529
C -1.964 1.312 -1.595 -2.748 1.752 -1.418
C -2.372 0.023 -1.529 -1.966 -0.019 -0.644
O -1.423 -0.741 -1.030 2.225 -0.562 0.666
H 1.436 -1.404 -2.216 -0.100 -0.250 0.369
H 1.656 0.210 -0.329 1.055 1.054 0.207
H 0.429 -2.068 1.310 0.189 0.649 -0.088
H 0.561 -0.757 3.265 -0.035 0.526 0.406
H 0.010 2.213 -0.997 -0.293 -0.056 -0.089
H -2.599 2.142 -2.002 0.877 -0.985 0.586
H -3.308 -0.505 -1.803 0.893 0.689 0.253

## C=CO[C@H](/C=C\C(C)=O)c1ccncc1

Energy above the relaxed shape: 0.266 eV

28
positions, forces
C -1.201 -2.458 1.728 -0.017 0.021 0.021
C -0.663 -2.897 0.591 0.022 -0.042 -0.029
O -0.103 -2.164 -0.408 -0.066 -0.153 0.178
C -0.151 -0.749 -0.260 0.725 -0.168 -0.801
C 0.256 -0.256 -1.658 -4.733 3.831 2.370
C -0.354 0.835 -2.244 1.302 -1.621 0.172
C -1.459 1.674 -1.717 0.100 -0.202 0.089
C -2.170 2.527 -2.734 0.053 -0.031 0.002
O -1.778 1.682 -0.543 -0.033 0.026 0.047
C 0.865 -0.257 0.751 -0.016 0.018 0.020
C 0.659 0.926 1.454 -0.008 -0.027 -0.011
C 1.638 1.351 2.343 0.035 -0.007 0.005
N 2.779 0.695 2.569 -0.027 0.007 -0.005
C 2.962 -0.438 1.886 0.030 0.006 0.013
C 2.048 -0.951 0.974 -0.023 0.006 -0.010
H -1.615 -3.186 2.407 -0.001 0.000 -0.003
H -1.235 -1.419 2.014 0.005 -0.005 -0.004
H -0.622 -3.948 0.344 -0.006 -0.002 0.004
H -1.151 -0.438 0.039 0.043 0.099 -0.238
H 0.977 -0.770 -2.117 2.700 -1.889 -1.747
H -0.003 1.079 -3.239 -0.083 0.135 -0.070
H -2.977 3.073 -2.258 0.003 -0.003 0.008
H -1.463 3.225 -3.184 0.003 0.009 -0.004
H -2.560 1.902 -3.537 -0.006 -0.005 -0.006
H -0.245 1.501 1.308 -0.002 0.001 -0.002
H 1.498 2.265 2.907 -0.001 0.002 -0.002
H 3.888 -0.964 2.079 -0.007 0.000 -0.001
H 2.246 -1.883 0.463 0.006 -0.006 0.003

## C=CCOC/C=C\P(C)C

Energy above the relaxed shape: 0.568 eV

25
positions, forces
C -1.558 0.605 2.610 0.867 -0.399 -0.526
C -1.710 -0.729 2.597 4.595 1.738 -1.031
C -0.545 -1.662 2.215 -2.377 -0.173 -0.660
O -0.914 -2.446 1.043 0.762 1.387 0.063
C -0.743 -1.623 -0.141 -1.767 -3.760 -0.837
C 0.632 -1.547 -0.599 1.451 0.400 0.085
C 1.286 -0.420 -0.912 0.205 0.372 -0.114
P 0.551 1.264 -0.847 -0.648 -0.488 -0.723
C -0.194 1.306 -2.557 -1.667 -0.867 1.153
C 2.009 2.254 -1.228 0.877 -0.709 1.228
H -2.371 1.261 2.860 -0.142 0.180 0.107
H -0.592 1.066 2.297 -0.923 -0.382 0.342
H -2.568 -1.165 2.852 -3.332 -1.685 0.918
H 0.354 -1.130 2.051 0.924 0.738 -0.289
H -0.370 -2.394 2.961 0.086 -0.617 0.871
H -1.216 -0.705 -0.036 -0.727 1.913 0.405
H -1.365 -2.212 -0.900 0.815 0.828 0.700
H 1.200 -2.467 -0.638 -0.177 -0.241 -0.054
H 2.329 -0.509 -1.239 -0.321 0.086 0.081
H 0.467 0.994 -3.326 0.758 -0.287 -0.603
H -0.576 2.289 -2.777 -0.034 0.472 -0.015
H -1.085 0.621 -2.558 0.801 0.549 -0.048
H 2.661 2.186 -0.345 0.014 0.108 -0.247
H 2.552 1.860 -2.069 0.190 0.064 -0.484
H 1.752 3.281 -1.336 -0.232 0.773 -0.324

## OB(O)[C@H]1[C@@H]2[C@H](F)[C@H]12

Energy above the relaxed shape: 5.727 eV

14
Back to the article.

Thanks, B. I'm sure Lola will be good to go. Hopefully Olston's will have her road ready today.

I've been thinking of you this week: listening to the music mix you made me, checking out the blogs you sent my way. Sigh. I'm just so glad you're in my world!